Billable hours lost calculator

Check the accuracy of your billable time tracking!

Those who say that time is money are right. Precise resource tracking is critical for optimizing profits in the ever-changing and demanding world of business. Since there is no time to waste, take advantage of Memtime’s calculator. This accurate and reliable online tool will provide you with insights about billable hours. It sheds light on how many of them you're missing out on.

+++
## Relaxed crystal structures (computed, ±0.03 eV per atom)

### Mo2Si4P4O23
Space group P-1 (No. 2), 33 atoms in the conventional cell
Cell: a = 5.209 Å, b = 8.358 Å, c = 11.123 Å, α = 77.68 °, β = 77.86 °, γ = 73.39 °
Si ×2 at 0.0627 0.1853 0.7164
Si ×2 at 0.4383 0.6875 0.4250
Mo ×2 at 0.2872 0.2556 0.1511
P ×2 at 0.1612 0.6878 0.0502
P ×2 at 0.2525 0.8093 0.6661
O ×2 at 0.4081 0.0459 0.1742
O ×2 at 0.9684 0.1705 0.8650
O ×2 at 0.8620 0.4780 0.8694
O ×2 at 0.3639 0.8199 0.5240
O ×2 at 0.4724 0.7063 0.7394
O ×2 at 0.5451 0.3046 0.9950
O ×2 at 0.6990 0.7205 0.3294
O ×2 at 0.0031 0.7392 0.9426
O ×2 at 0.0037 0.7422 0.6919
O ×2 at 0.1750 0.9955 0.6844
O ×2 at 0.8138 0.2818 0.6441
O ×1 at 0.5000 0.5000 0.5000
Volume 447.6 Å³ per formula unit, formation energy -86.38 eV per formula unit

### SrMoP2O8
Space group P-1 (No. 2), 24 atoms in the conventional cell
Cell: a = 5.604 Å, b = 7.284 Å, c = 8.543 Å, α = 65.48 °, β = 81.48 °, γ = 79.33 °
Sr ×2 at 0.7435 0.7439 0.0665
Mo ×2 at 0.0578 0.1517 0.3794
P ×2 at 0.7855 0.2611 0.6848
P ×2 at 0.3635 0.8203 0.7657
O ×2 at 0.0884 0.6719 0.2114
O ×2 at 0.5197 0.3260 0.6756
O ×2 at 0.1651 0.9837 0.2449
O ×2 at 0.8289 0.3317 0.1772
O ×2 at 0.7349 0.0396 0.4208
O ×2 at 0.6499 0.0750 0.1160
O ×2 at 0.9224 0.3214 0.4956
O ×2 at 0.6229 0.7226 0.7367
Volume 155.4 Å³ per formula unit, formation energy -30.43 eV per formula unit

### SrMo2P4O16
Space group P2_1/c (No. 14), 46 atoms in the conventional cell
Cell: a = 7.919 Å, b = 7.717 Å, c = 12.227 Å, β = 129.41 °
Sr ×2 at 0.0000 0.0000 0.5000
Mo ×4 at 0.3894 0.2801 0.8367
P ×4 at 0.3461 0.4017 0.5642
P ×4 at 0.9611 0.3850 0.2855
O ×4 at 0.0799 0.1509 0.7265
O ×4 at 0.7774 0.9878 0.6870
O ×4 at 0.9014 0.2306 0.3261
O ×4 at 0.7245 0.7944 0.8659
O ×4 at 0.8624 0.5044 0.5693
O ×4 at 0.5062 0.5400 0.6634
O ×4 at 0.6302 0.3776 0.9153
O ×4 at 0.4306 0.2202 0.0114
Volume 288.6 Å³ per formula unit, formation energy -57.27 eV per formula unit

### SrMo3P2O14
Space group P2_1/m (No. 11), 40 atoms in the conventional cell
Cell: a = 8.263 Å, b = 6.418 Å, c = 10.619 Å, β = 112.85 °
Sr ×2 at 0.7670 0.7500 0.7505
Mo ×2 at 0.7651 0.2500 0.5150
Mo ×2 at 0.0688 0.2500 0.8322
Mo ×2 at 0.5416 0.2500 0.8779
P ×2 at 0.2181 0.2500 0.5617
P ×2 at 0.1800 0.7500 0.7999
O ×2 at 0.5441 0.2500 0.4456
O ×2 at 0.7974 0.2500 0.3347
O ×4 at 0.7999 0.5637 0.5343
O ×2 at 0.8299 0.2500 0.7049
O ×2 at 0.0721 0.2500 0.6162
O ×2 at 0.0522 0.2500 0.9849
O ×2 at 0.3245 0.2500 0.8864
O ×4 at 0.0675 0.5642 0.8084
O ×4 at 0.6479 0.0279 0.8612
O ×2 at 0.4002 0.2500 0.6737
O ×2 at 0.6400 0.2500 0.0824
Volume 259.5 Å³ per formula unit, formation energy -47.84 eV per formula unit


## Relaxed crystal structures (±0.7 kcal/mol per atom)

### Tl2Mo2P2TeO14
Space group Pbcn (No. 60), 84 atoms in the conventional cell
Cell: a = 12.523 Å, b = 8.768 Å, c = 11.251 Å
Tl ×8 at 0.1872 0.0281 0.2822
Te ×4 at 0.5000 0.1321 0.2500
Mo ×8 at 0.3795 0.2578 0.5205
P ×8 at 0.3688 0.1418 0.9962
O ×8 at 0.3693 0.1519 0.1326
O ×8 at 0.3675 0.0223 0.4523
O ×8 at 0.5332 0.2217 0.5565
O ×8 at 0.6607 0.8101 0.3440
O ×8 at 0.0712 0.7731 0.3442
O ×8 at 0.2698 0.7721 0.4496
O ×8 at 0.1174 0.9498 0.5433
Volume 308.9 Å³ per formula unit, formation energy -935 kcal/mol

---

### ZnTiMoP3O12
Space group R3c (No. 161), 108 atoms in the conventional cell
Cell: a = 8.609 Å, c = 20.677 Å
Ti ×6 at 0.3333 0.6667 0.5214
Zn ×6 at 0.3333 0.6667 0.6670
Mo ×6 at 0.3333 0.6667 0.3082
P ×18 at 0.7071 0.6995 0.2500
O ×18 at 0.5457 0.8585 0.3566
+++

Simply fill out the form below to calculate how many billable hours you can recover monthly & how much you can increase your revenue potential:

What’s your monthly potential?
Enter your data to calculate
Ø hourly rate x hours x persons
How many employees?
Average hourly rate?
How much time can you utilize?
Enter your data to calculate
What % of the time is billable?
Time employees actually work on projects?
How accurate is your time tracking?
Enter your data to calculate
How many persons track times...
…every 2-3 days?
…once a week?
…less than once a week?
Results (mth)
You are losing 78 hours a month of which you could regain 72 with Memtime.
Invest €216 per year to increase your annual potential revenue by €86,400.
How is this calculated?
Your entries
Overall hours = 174
Potential revenue = 17,400
Time tracking accuracy = 36 %
Billable hours (mth) = 122
Target revenue (mth) = 12,200
Results (mth)
Your monthly time tracking…
with Memtime
Time tracking accuracy
36 %
Billable hours assigned to the right projects
Billable hours forgotten or assigned to the wrong projects
If you use Memtime
Your regained hours
Revenue, if you bill these hours
Your investment in Memtime

The issue with tracking billable hours

Companies often struggle with identifying the causes of insufficient billable hours. Good news is that the main issue usually does not come from the lack of effort but from ineffective timekeeping. Even the most successful businesses lose a large number of billable hours every year.

Sadly, this can very often translate into real financial losses. Our calculator sheds light on this problem. The tool does so by coming up with the estimates of billable hours lost so that you can take action to improve on it.

We're strong believers in the notion of "What gets measured, gets improved" .

Billable hours

Benefits of our calculator

Inaccurate time tracking is among the main causes of lost billable hours. Too often, employees forget to log hours worked on their projects. Guesstimates do not reflect the factual productivity of a team. You can fix this with Memtime’s automatic time tracking software.

But first, discover why you should care about calculating billable hours.

Profitability insights:

-- simulation data --
~~~
Crystal structure (calculated, machine-learned potential, ±0.05 eV/atom)

### Ce5B4C5
Space group Pna2_1 (No. 33), 112 atoms in the conventional cell
Cell: a = 24.024 Å, b = 8.375 Å, c = 8.422 Å
Ce ×4 at 0.5864 0.8437 0.2015; neighbours 5 C at 2.61–2.79 Å, 6 B at 2.89–3.53 Å, 11 Ce at 3.70–5.00 Å
Ce ×4 at 0.9328 0.1426 0.2947; neighbours 4 C at 2.67–2.77 Å, 7 B at 2.70–3.32 Å, 10 Ce at 3.36–4.73 Å
Ce ×4 at 0.0496 0.2535 0.9932; neighbours 5 C at 2.66–3.27 Å, 6 B at 2.74–3.25 Å, 11 Ce at 3.68–5.04 Å
Ce ×4 at 0.1972 0.5642 0.4922; neighbours 6 C at 2.39–3.09 Å, 3 B at 2.64–3.21 Å, 11 Ce at 3.57–4.72 Å
Ce ×4 at 0.1979 0.9499 0.2910; neighbours 6 C at 2.40–2.98 Å, 3 B at 2.72–3.34 Å, 11 Ce at 3.49–5.04 Å
Ce ×4 at 0.7991 0.2455 0.4107; neighbours 6 C at 2.46–3.17 Å, 3 B at 2.76–3.43 Å, 11 Ce at 3.47–5.00 Å
Ce ×4 at 0.8008 0.6337 0.6032; neighbours 6 C at 2.52–3.22 Å, 3 B at 2.75–3.15 Å, 11 Ce at 3.63–4.93 Å
Ce ×4 at 0.9369 0.9496 0.9086; neighbours 4 C at 2.66–2.83 Å, 7 B at 2.76–3.06 Å, 10 Ce at 3.36–5.00 Å
Ce ×4 at 0.3153 0.6624 0.2018; neighbours 6 C at 2.58–2.86 Å, 4 B at 3.04–3.30 Å, 12 Ce at 3.76–4.14 Å
Ce ×4 at 0.5585 0.0459 0.5970; neighbours 4 C at 2.65–2.72 Å, 7 B at 2.69–2.98 Å, 10 Ce at 3.57–5.00 Å
B ×4 at 0.1384 0.3011 0.3726; neighbours 2 C at 1.46 Å, 7 Ce at 2.75–3.53 Å
B ×4 at 0.5168 0.3630 0.6956; neighbours 1 C at 1.46 Å, 1 B at 1.60 Å, 6 Ce at 2.76–3.06 Å
B ×4 at 0.5292 0.9373 0.8984; neighbours 1 C at 1.48 Å, 1 B at 1.64 Å, 5 Ce at 2.69–3.00 Å
B ×4 at 0.0330 0.9486 0.1024; neighbours 1 C at 1.49 Å, 1 B at 1.60 Å, 6 Ce at 2.74–3.32 Å
B ×4 at 0.0234 0.3711 0.2941; neighbours 1 C at 1.50 Å, 1 B at 1.64 Å, 6 Ce at 2.78–3.01 Å
B ×4 at 0.6388 0.6758 0.5506; neighbours 2 C at 1.46 Å, 7 Ce at 2.64–3.49 Å
B ×4 at 0.6440 0.4648 0.0194; neighbours 2 C at 1.45 Å, 6 Ce at 2.72–3.15 Å
B ×4 at 0.8571 0.5183 0.3303; neighbours 2 C at 1.46 Å, 6 Ce at 2.76–3.25 Å
C ×4 at 0.2965 0.5592 0.5000; neighbours 1 B at 1.45 Å, 5 Ce at 2.39–2.72 Å
C ×4 at 0.7978 0.5393 0.3009; neighbours 1 B at 1.46 Å, 5 Ce at 2.40–2.74 Å
C ×4 at 0.9148 0.6511 0.8038; neighbours 2 B at 1.46–1.50 Å, 5 Ce at 2.70–3.22 Å
C ×4 at 0.4054 0.4669 0.5954; neighbours 2 B at 1.46–1.49 Å, 5 Ce at 2.76–2.98 Å
C ×4 at 0.9094 0.4522 0.3880; neighbours 2 B at 1.46–1.48 Å, 5 Ce at 2.69–3.17 Å
C ×4 at 0.9134 0.2480 0.9962; neighbours 1 B at 1.46 Å, 6 Ce at 2.61–3.27 Å
C ×4 at 0.1964 0.6609 0.2046; neighbours 6 Ce at 2.53–2.86 Å
C ×4 at 0.9228 0.8397 0.2017; neighbours 1 B at 1.46 Å, 5 Ce at 2.58–2.67 Å
C ×4 at 0.3031 0.7605 0.8979; neighbours 1 B at 1.46 Å, 5 Ce at 2.46–2.75 Å
C ×4 at 0.6958 0.6402 0.5992; neighbours 1 B at 1.46 Å, 5 Ce at 2.52–2.77 Å
Volume 211.8 Å³ per formula unit, formation energy -0.460 eV/atom

-----

Reactions of solids, 0 K (computed, from a machine-learned potential)

2 CsBr + MgI2 -> 2 CsI + MgBr2   -0.42 ± 0.05 eV
2 Ag3N + 3 CdI2 -> 6 AgI + Cd3N2   -1.72 ± 0.6 eV


Isostructural Cs3MBr5, M = Mn, Fe, Co and Zn, I4/mcm (No. 140) (±0.03 eV per atom)

compound  a (Å)  c (Å)   volume per formula unit (Å³)  energy of formation (eV per formula unit)
Cs3MnBr5  9.420  15.427  342.2                         -16.69
Cs3FeBr5  9.429  15.219  338.3                         -15.19
Cs3CoBr5  9.433  15.081  335.5                         -15.00
Cs3ZnBr5  9.444  15.037  335.3                         -16.33


Crystal structures of Cs2AgBiBr6 (±1.5 kcal/mol)

a) P-1, 343.3 Å³ per formula unit, relative energy 1.4 kcal/mol
   Cs: 12 Br at 3.85–4.10 Å
   Ag: 6 Br at 2.86 Å
~~~

  • Get to know the revenue impact of missed billable hours in a month and in a year. Results might surprise you.
  • Uncover the areas where improved time tracking can translate to higher margins.

Perfect for hourly billing:

  • This tool is especially useful but not limited to attorneys, lawyers and IT professionals.
  • The calculator will be beneficial to your businesses if you invoice customers based on hourly rates.

Less admin with automation:

  • Automate manual admin. It is possible by giving employees the freedom to concentrate on tasks rather than forcing them to set timers for every task.
  • Identify and fix inefficiencies in your current time tracking workflow to streamline procedures.

User-friendly interface:

  • The calculator’s interface makes it simple to use and navigate, providing instant results.
  • Eliminate the need for complex tools and make a quick assessment of your lost revenue potential.

(calculated results from elsewhere)
~~~
# Relaxed crystal structure (calculated, from a machine-learned potential, ±1.2 kcal/mol per atom)

### LaPdSn
Space group Pnma (No. 62), 12 atoms in the conventional cell
Cell: a = 7.607 Å, b = 4.725 Å, c = 7.900 Å
La ×4 at 0.5147 0.2500 0.8014; neighbours 6 Pd at 3.13–3.50 Å, 6 Sn at 3.28–3.40 Å, 6 La at 3.89–4.72 Å
Sn ×4 at 0.6850 0.2500 0.4119; neighbours 4 Pd at 2.73–2.90 Å, 6 La at 3.28–3.40 Å
Pd ×4 at 0.8037 0.2500 0.0842; neighbours 4 Sn at 2.73–2.90 Å, 6 La at 3.13–3.50 Å
Volume 71.0 Å³ per formula unit, formation energy -71 kcal/mol


# X3In, X = Pr, Nd, Sm, Tb, Ho, Er and Tm, space group P6_3/mmc (No. 194) (calculated, machine-learned potential, ±5 kJ/mol per atom)

compound,a (Å),c (Å),volume per formula unit (Å³),shortest distance from X (Å),formation energy from the elements (kJ/mol)
Pr3In,6.999,5.594,118.7,3.32,-139
Nd3In,6.963,5.577,117.1,3.32,-141
Sm3In,6.901,5.547,114.4,3.32,-146
Tb3In,6.828,5.513,111.3,3.32,-137
Ho3In,6.760,5.472,108.3,3.31,-135
Er3In,6.739,5.457,107.3,3.30,-131
Tm3In,6.722,5.442,106.5,3.31,-131

---

# J3Lu, J = Sm, Eu, Dy, Ho, Er, Tm and Yb, space group P6_3/mmc (No. 194) (±0.05 eV/atom)

compound  a (Å)  c (Å)  shortest distance from J (Å)  energy of formation (eV/atom)
Sm3Lu     7.165  5.726  3.52                          0.016
Eu3Lu     7.726  6.221  3.77                          0.147
Dy3Lu     7.072  5.612  3.46                          0.006
Ho3Lu     7.060  5.586  3.45                          0.008
Er3Lu     7.044  5.571  3.45                          0.006
Tm3Lu     7.022  5.560  3.44                          0.006
Yb3Lu     7.300  5.927  3.59                          0.109

---

# PmJ3, J = Nd, Sm, Eu, Tb, Dy, Ho and Er, space group P6_3/mmc (No. 194) (±1.2 kcal/mol per atom)

{"compound": "PmNd3", "a (Å)": "7.248", "c (Å)": "5.832", "shortest distance from J (Å)": "3.59", "formation energy from the elements (kcal/mol)": "2"}
{"compound": "PmSm3", "a (Å)": "7.199", "c (Å)": "5.784", "shortest distance from J (Å)": "3.56", "formation energy from the elements (kcal/mol)": "1"}
{"compound": "PmEu3", "a (Å)": "7.823", "c (Å)": "6.305", "shortest distance from J (Å)": "3.83", "formation energy from the elements (kcal/mol)": "11"}
{"compound": "PmTb3", "a (Å)": "7.166", "c (Å)": "5.720", "shortest distance from J (Å)": "3.53", "formation energy from the elements (kcal/mol)": "1"}
{"compound": "PmDy3", "a (Å)": "7.124", "c (Å)": "5.682", "shortest distance from J (Å)": "3.50", "formation energy from the elements (kcal/mol)": "1"}
{"compound": "PmHo3", "a (Å)": "7.114", "c (Å)": "5.656", "shortest distance from J (Å)": "3.49", "formation energy from the elements (kcal/mol)": "1"}
{"compound": "PmEr3", "a (Å)": "7.100", "c (Å)": "5.641", "shortest distance from J (Å)": "3.48", "formation energy from the elements (kcal/mol)": "0"}
~~~
(end of the data)

Data-driven decisions:

  • Make well-informed choices on time tracking improvements. Achieve them by utilizing the data produced by the calculator
  • Adjust your workflow based on results. This will guarantee a more accurate picture of your daily activities and utilization.

Free yourself from time tracking for 14 days

Our 14-day free trial remains free of charge. And your head remains free from time tracking. All you do is install Memtime and sit back.

You'll be surprised how much it captures for you in the background - while you focus on what really matters.